DASH logo, sun and person and softwareData, Analysis, and Software in Heliophysics


DASH is October 9-11, 2023 at JHU/APL in Laurel MD
(co-located with the IHDEA meeting, Oct 12-13, see https://ihdea.net/events.html)


Cloud Computing for Heliophysics

Joey Mukherjee

Over the course of the last few years, few technologies have become as ubiquitous as cloud technologies. The building blocks of this revolution are the containers using tools such as Docker and orchestration tools such as Kubernetes and Docker Swarm. Furthermore, data volumes are growing out of control and although possible to store the data locally, it is getting increasingly unwieldy. Storing data on the cloud makes sense, but getting software to work with the data on the cloud without having to download will work best with the technology of containerization.

There are many ways to make use of the cloud, and they all have their own challenges. Specifically, legacy software needs to be retrofitted for cloud usage and other tools might be developed from the ground up to make use of cloud technologies.

This session offers a forum where we talk about data analysis tools in the cloud and hear about what challenges people have had and what they’ve learned from solving them.

Modern Data Pipeline Strategies

Marcus Hughes, Sijie Yu, James Mason, and Dan Seaton

Modern observing strategies are producing both higher volume and higher dimensional data than historically. This trend will likely continue and potentially accelerate in the future. Consequently, ever more complicated data reduction pipelines are required to calibrate the data and produce quality data products that help answer scientific questions. An effective pipeline balances many goals such as time and resource efficiency, traceability and transparency, safety and security, longevity, testability, and easy usability by other scientific teams to produce necessary non-standard data products. This session explores how we can utilize modern software practices and tools to build successful pipelines. We invite presentations from current and upcoming missions to discuss their designs. We also welcome contributions from past missions as an experience-based guide for what does and does not work well.

Data Access Interfaces and Services

Doug Lindholm

Accessing data can be a burden and even a barrier to scientific progress. After discovering a dataset of interest there often remains the difficulty of handling various data formats and reading the data. Numerous capabilities (HAPI, TAP, VSO, CDAWeb, and others) have arisen to help alleviate this problem. Some have specialized interfaces while others are building on standard APIs.

Next comes a table of results. The article continues afterwards.
=====
Mixtures of solids and their lowest-energy products at 0 K (calculated, from a machine-learned potential)

ZnS + PbS: no products of lower energy found
Sb2Se3 + 6 Cs -> 2 Sb + 3 Cs2Se   -236 ± 10 kcal/mol
WTe2 + OsTe2: no products of lower energy found
4 TiSe2 + 4 FeSe -> Fe + 2 FeSe2 + FeTi4Se8   -12 ± 18 kcal/mol
PuO2 + ReO2: no products of lower energy found
NbF5 + BF3: no products of lower energy found
In2O3 + ReO2: no products of lower energy found
5 EuF2 + TaF5 -> Ta + 5 EuF3   -22 ± 10 kcal/mol
OsTe2 + HgTe: no products of lower energy found
8 PuTe2 + 9 Pd -> Pd9Te4 + 4 Pu2Te3   -69 ± 30 kcal/mol
=====

The goal of this session is to highlight the various programmatic data access tools in the Heliophysics community and to explore where we can evolve towards better interoperability.

Optimizing ML SWx Modeling and Forecasting through Improved Data Sets and Metrics

Evangelos Paouris, Julie Vievering, Juan Camilo Buitrago-Casas

Research publications utilizing machine-learning (ML), and more recently deep-learning, techniques in the last 10 years are following an exponential growth. For each problem which is attempted to be solved, a new one emerges and highlights the need for updated algorithms, techniques, and/or datasets. In many cases, the spatial and temporal resolution of the data, possible data gaps, combination of time series with image data, etc. reveals that new datasets, i.e. new instruments and missions, are needed.

In this session we aim to provide an overview of the current state of various space weather (SWx) datasets as well as algorithms and techniques for data processing. We also seek to discuss the development of benchmarking datasets which will serve in the future as a common "input" for validation analysis and how combining physics with ML algorithms can lead to more efficient space weather forecasts. Our goal is to define guidelines for the future of ML/SWx modeling and forecasting. Thus, we solicit abstracts to present and discuss data processing, analysis, modeling and forecasting in Space Weather and Heliophysics.

implied topics: boundaries between theory, modeling, and operations

Computational notebooks in heliophysics

Ashley Smith, Jan Gieseler

This session explores the use of computational notebooks, such as Jupyter and other notebook formats, as well as the software and infrastructure to support their usage. The focus will be on how these tools can foster collaboration, increase research efficiency, and promote reproducibility. We solicit presentations covering several themes, including:

Interoperability between Python Packages (PyHC)

Rebecca Ringuette, Will Barnes, Nabil Freij, Stuart Mumford

The Python in Heliophysics Community (PyHC.org) encourages software developers to collaborate together to demonstrate the use of their software packages with other software packages, especially with full interoperability between the packages (e.g. the given data is passed from one package's data format to another and back at least once in the analysis process) in alignment with PyHC standards. This session seeks abstracts demonstrating effort towards or achievement of this interoperability between Python packages. Talks should include an outline of what challenges were overcome to achieve interoperability, or what challenges blocked that goal. The expected presentation format will be a few slides followed by a live demonstration of the work in a notebook or other executable and interactive environment (e.g. Binder, DeepNote, etc) highlighting the cross or inter-package use. Abstracts using one or more PyHC software packages with at least one package not in PyHC are encouraged for these presentations.

This session will also have an 'unconference' portion (a.k.a. an open discussion following a few introductory presentations), focusing specifically on current methods for coordinate systems and conversions. While standardizing around a common framework such as AstroPy would increase interoperability and reduce duplication of effort in the long run, it comes at the cost of significant refactoring efforts and potential breaking changes. We will discuss strategies for overcoming these barriers, transitioning packages to a common framework and cross-checking results from bespoke implementations and common frameworks. Discussion will take place with the aid of modern technology (e.g. a Miro board, https://miro.com/) to produce a record of the discussion and a roadmap for future development.

Moving to all open-source in Heliophysics

What follows is simulation data that someone left in the page.
____________
## Crystal structures (computed, ±0.05 eV/atom)

### Er2Pd2Cd
Space group P4/mbm (No. 127), 10 atoms in the conventional cell
Cell: a = 7.594 Å, c = 3.631 Å
Er ×4 at 0.1695 0.6695 0.5000; neighbours 6 Pd at 2.81–2.93 Å, 4 Cd at 3.35 Å, 7 Er at 3.63–3.99 Å
Cd ×2 at 0.5000 0.5000 0.0000; neighbours 4 Pd at 2.98 Å, 8 Er at 3.35 Å
Pd ×4 at 0.6304 0.1304 0.0000; neighbours 1 Pd at 2.80 Å, 6 Er at 2.81–2.93 Å, 2 Cd at 2.98 Å
Volume 104.7 Å³ per formula unit, formation energy -0.845 eV/atom
Same arrangement of atoms: Sm2Pd2Cd, Lu2Cu2In, Tb2Pd2In, Ho2Pd2In

### V2MnFe
Space group Fm-3m (No. 225), 16 atoms in the conventional cell
Cell: a = 5.769 Å
Mn ×4 at 0.0000 0.5000 0.5000; neighbours 8 V at 2.50 Å, 6 Fe at 2.88 Å
V ×8 at 0.2500 0.7500 0.7500; neighbours 4 Fe at 2.50 Å, 4 Mn at 2.50 Å, 6 V at 2.88 Å
Fe ×4 at 0.0000 0.5000 0.0000; neighbours 8 V at 2.50 Å, 6 Mn at 2.88 Å
Volume 48.0 Å³ per formula unit, formation energy -0.136 eV/atom
Same arrangement of atoms: Lu2RuAu, Ti2MoRu, TbAg2In, Nb2TcOs

-----

## Relaxed crystal structures (calculated, ±0.03 eV per atom)

Li7Co3Mn2O12
Space group P2/m (No. 10), 24 atoms in the conventional cell
Cell: a = 7.954 Å, b = 2.831 Å, c = 9.521 Å, β = 113.70 °
Li ×2 at 0.1518 0.0000 0.3064; neighbours 6 O at 1.85–2.35 Å
Li ×2 at 0.7141 0.5000 0.8627; neighbours 6 O at 1.88–2.37 Å
Li ×1 at 0.5000 0.0000 0.0000; neighbours 6 O at 1.95–2.14 Å
Li ×1 at 0.0000 0.5000 0.5000; neighbours 6 O at 2.08 Å
Li ×1 at 0.0000 0.0000 0.0000; neighbours 6 O at 2.05 Å
Mn ×2 at 0.3387 0.0000 0.6701; neighbours 6 O at 1.87–1.92 Å
Co ×2 at 0.8352 0.5000 0.1655; neighbours 6 O at 1.84–2.04 Å
Co ×1 at 0.5000 0.5000 0.5000; neighbours 6 O at 1.91 Å
O ×2 at 0.2704 0.5000 0.5208; neighbours 1 Co at 1.91 Å, 2 Mn at 1.92 Å, 3 Li at 2.08–2.35 Å
O ×2 at 0.7545 0.0000 0.0222; neighbours 2 Co at 1.89 Å, 4 Li at 1.95–2.05 Å
O ×2 at 0.4330 0.0000 0.3523; neighbours 1 Mn at 1.91 Å, 2 Co at 1.91 Å, 3 Li at 2.10–2.37 Å
O ×2 at 0.9312 0.5000 0.8294; neighbours 1 Co at 1.84 Å, 5 Li at 1.85–2.06 Å
O ×2 at 0.5892 0.5000 0.1848; neighbours 2 Mn at 1.90 Å, 1 Co at 2.04 Å, 3 Li at 2.14–2.27 Å
O ×2 at 0.1059 0.0000 0.6756; neighbours 1 Mn at 1.87 Å, 2 Co at 1.99 Å, 3 Li at 2.09–2.12 Å
Volume 196.3 Å³ per formula unit, formation energy -45.29 eV per formula unit

---

Li9Co5Mn2O16
Space group C2/m (No. 12), 64 atoms in the conventional cell
Cell: a = 9.919 Å, b = 5.612 Å, c = 9.702 Å, β = 109.21 °
Li ×4 at 0.7500 0.2500 0.0000; neighbours 6 O at 2.07–2.10 Å
Li ×4 at 0.7545 0.0000 0.7584; neighbours 6 O at 1.95–2.14 Å
Li ×4 at 0.7500 0.7500 0.5000; neighbours 6 O at 2.06–2.08 Å
Li ×4 at 0.7627 0.5000 0.7656; neighbours 6 O at 1.99–2.22 Å
Li ×2 at 0.0000 0.5000 0.0000; neighbours 6 O at 2.00–2.02 Å
Mn ×2 at 0.5000 0.5000 0.0000; neighbours 6 O at 1.90–1.92 Å
Mn ×2 at 0.5000 0.0000 0.5000; neighbours 6 O at 1.90 Å
Co ×8 at 0.5013 0.2486 0.7521; neighbours 6 O at 1.88–1.95 Å
Co ×2 at 0.5000 0.5000 0.5000; neighbours 6 O at 1.90 Å
O ×4 at 0.8891 0.0000 0.1290; neighbours 2 Co at 1.92 Å, 1 Mn at 1.92 Å, 3 Li at 2.07 Å
O ×8 at 0.8873 0.7627 0.8752; neighbours 1 Mn at 1.90 Å, 1 Co at 1.90 Å, 4 Li at 1.95–2.10 Å
O ×4 at 0.8906 0.5000 0.6290; neighbours 1 Mn at 1.91 Å, 2 Co at 1.93 Å, 3 Li at 2.08–2.11 Å
O ×4 at 0.8857 0.5000 0.1382; neighbours 2 Co at 1.88 Å, 4 Li at 1.97–2.10 Å
O ×4 at 0.8912 0.0000 0.6287; neighbours 3 Co at 1.90–1.94 Å, 3 Li at 2.08–2.13 Å
O ×8 at 0.8898 0.7486 0.3825; neighbours 1 Mn at 1.90 Å, 2 Co at 1.91–1.95 Å, 3 Li at 2.06–2.22 Å
____________
Back to the page.

Jon Niehof

The Heliophysics community is moving towards routine release of software as open source, going beyond "software as software" efforts to include public availability of research-specific and task-specific code. In the context of this trend, recently-adopted NASA Heliophysics Division and Science Mission Directorate policies require all SMD-funded software to be released as open source. This session discusses approaches to "open source as default", whether by requirement or voluntarily. All participants developing task-oriented software, such as for a specific research study or operational need, are welcome; those contributing to missions are particularly invited.

Advancing Data Portals for Open Heliophysics Research

Jennifer Knuth, Hunter Leise

"Data portals" (also known as science gateways, virtual observatories, etc.) are web-based platforms that allow users to access a wide range of data resources, including datasets, metadata, and tools for data analysis and visualization. Data portals are critical for promoting open data and enabling researchers to find, access, and analyze the data they need. The overall goal of this session is to bring together researchers, data managers, and software developers working on data portals in Heliophysics research to exchange ideas, showcase their work, and discuss the challenges and opportunities in this rapidly evolving field.

We invite presentations that showcase data portals, the resources used to develop them, and the use cases they have for advancing open Heliophysics research. Topics could include portal architecture and design decisions, innovative portal capabilities, data management and curation techniques, usability considerations, and portal interoperability.

Methods and Software Tools for Forward Synthesis and Inverting Plasma and Magnetic Information in the Solar Corona

Alin Paraschiv, Momchil Molnar, Benoit Tremblay

This DASH session will focus around the recent development of community-oriented methods and software tools for forward synthesis and inverting plasma and magnetic information in the solar corona. Such toolsets are important contributions to heliospheric research by helping predict variations in the space environment through understanding the magnetic interactions in the solar Corona. We aim to support interpreting novel observations from new and future generation instrumentation from both ground and space. DKIST and uCoMP ground observations will revolutionize our understanding of the corona and magnetism at the base of the heliosphere. In turn, this will help with our more limited understanding of the magnetic connectivity origins of the solar wind at the interface between the sun and the heliosphere, prompted by the observations of the Parker Solar Probe (PSP), which are actively helping to close this gap.

This gathering is open to all coronal physics enthusiasts, and more particularly to scientists and engineers working on methods and software tools to be used for interpreting coronal observations. Most community efforts and public tools are individual contributions that cross multiple areas of research. This gathering aims to promote cohesion and guide our efforts towards a common goal, by exploring gaps and avenues for synergies in community available tools and methods dedicated to coronal science.

FORMAT: Short elevator speeches (max 15 min total) for people who work on methods to present themselves and their interest + Unconference (60 min total):
The Unconference format will have registered participants voting in polls for topics before the meeting. First, topic proposals will be requested, and then the participant community can rank the proposed topics. The session itself will run in one of the two below ways based on the broadness or specificness of topics.

  1. Multiple selected topics will be discussed/debated among distinct subgroups for the entire 60-min duration.
  2. Top three topics by interest will be discussed/debated among all participants in sequential 20-min slots.